[Material]
=====
## Relaxed crystal structures (computed, machine-learned potential, ±0.05 eV/atom)

BeCe3CrS7
Space group P6_3 (No. 173), 24 atoms in the conventional cell
Cell: a = 9.925 Å, c = 5.932 Å
Ce ×6 at 0.8542 0.2441 0.7629; neighbours 8 S at 2.75–3.59 Å
Be ×2 at 0.6667 0.3333 0.3493; neighbours 4 S at 2.08–2.12 Å
Cr ×2 at 0.0000 0.0000 0.9656; neighbours 6 S at 2.41–2.44 Å
S ×6 at 0.9165 0.1374 0.2115; neighbours 2 Cr at 2.41–2.44 Å, 4 Ce at 2.95–3.59 Å
S ×6 at 0.5862 0.1068 0.4771; neighbours 1 Be at 2.12 Å, 3 Ce at 2.75–2.92 Å
S ×2 at 0.6667 0.3333 0.9989; neighbours 1 Be at 2.08 Å, 3 Ce at 2.80 Å
Volume 253.0 Å³ per formula unit, formation energy -1.923 eV/atom

Pd2BiO4
Space group P-1 (No. 2), 14 atoms in the conventional cell
Cell: a = 5.714 Å, b = 6.007 Å, c = 6.388 Å, α = 114.38 °, β = 95.93 °, γ = 111.55 °
Bi ×2 at 0.8619 0.2420 0.6486; neighbours 7 O at 2.22–2.73 Å
Pd ×1 at 0.0000 0.0000 0.0000; neighbours 4 O at 1.97–2.03 Å
Pd ×1 at 0.5000 0.5000 0.0000; neighbours 6 O at 2.00–2.04 Å
Pd ×1 at 0.5000 0.5000 0.5000; neighbours 4 O at 1.96–2.04 Å
Pd ×1 at 0.5000 0.0000 0.0000; neighbours 4 O at 1.99–2.04 Å
O ×2 at 0.6430 0.3984 0.2277; neighbours 3 Pd at 1.96–2.00 Å, 1 Bi at 2.63 Å
O ×2 at 0.8342 0.8629 0.6459; neighbours 2 Pd at 2.03 Å, 2 Bi at 2.22–2.73 Å
O ×2 at 0.5173 0.8619 0.2421; neighbours 2 Pd at 2.04 Å, 2 Bi at 2.29–2.57 Å
O ×2 at 0.8735 0.6448 0.9934; neighbours 2 Pd at 1.97–2.00 Å, 2 Bi at 2.29–2.48 Å
Volume 88.6 Å³ per formula unit, formation energy -0.809 eV/atom

Rb2BaPt2C8N8
Space group P4/mmm (No. 123), 21 atoms in the conventional cell
Cell: a = 7.792 Å, c = 6.785 Å
Rb ×2 at 0.0000 0.5000 0.5000; neighbours 8 N at 3.29 Å
Ba ×1 at 0.0000 0.0000 0.0000; neighbours 8 N at 2.87 Å
Pt ×2 at 0.5000 0.5000 0.7548; neighbours 4 C at 1.98 Å, 1 Pt at 3.33 Å
C ×8 at 0.6799 0.6799 0.7571; neighbours 1 N at 1.17 Å, 1 Pt at 1.98 Å
N ×8 at 0.7857 0.2143 0.7589; neighbours 1 C at 1.17 Å, 1 Ba at 2.87 Å, 2 Rb at 3.29 Å
Volume 411.9 Å³ per formula unit, formation energy -0.246 eV/atom

MgZr3U7O20
Space group Cm (No. 8), 62 atoms in the conventional cell
Cell: a = 34.098 Å, b = 3.708 Å, c = 6.475 Å, β = 91.65 °
Mg ×2 at 0.6441 0.5000 0.0523; neighbours 6 O at 2.01–2.53 Å
Zr ×2 at 0.5766 0.0000 0.1724; neighbours 7 O at 2.08–2.27 Å
Zr ×2 at 0.8076 0.0000 0.6131; neighbours 8 O at 2.18–2.38 Å
Zr ×2 at 0.9909 0.5000 0.4817; neighbours 8 O at 2.15–2.45 Å
U ×2 at 0.5854 0.5000 0.6571; neighbours 7 O at 2.28–2.77 Å
U ×2 at 0.7138 0.5000 0.4329; neighbours 7 O at 2.29–2.67 Å
U ×2 at 0.8077 0.5000 0.1170; neighbours 8 O at 2.30–2.40 Å
U ×2 at 0.7171 0.0000 0.9284; neighbours 7 O at 2.25–2.34 Å
U ×2 at 0.9008 0.0000 0.2987; neighbours 8 O at 2.30–2.46 Å
U ×2 at 0.8984 0.5000 0.7933; neighbours 8 O at 2.31–2.49 Å
U ×2 at 0.9922 0.0000 0.9749; neighbours 8 O at 2.27–2.40 Å
O ×2 at 0.5588 0.5000 0.9943; neighbours 2 Zr at 2.26 Å, 2 U at 2.27–2.39 Å
O ×2 at 0.5156 0.0000 0.1685; neighbours 2 Zr at 2.08–2.22 Å, 2 U at 2.36 Å
O ×2 at 0.7401 0.5000 0.1079; neighbours 4 U at 2.30 Å
O ×2 at 0.6834 0.0000 0.2234; neighbours 3 U at 2.26–2.50 Å, 2 Mg at 2.53 Å
O ×2 at 0.5628 0.0000 0.4881; neighbours 2 Zr at 2.11–2.45 Å, 2 U at 2.28 Å
O ×2 at 0.5156 0.5000 0.6289; neighbours 2 Zr at 2.24 Å, 2 U at 2.38–2.40 Å
O ×2 at 0.6084 0.5000 0.2931; neighbours 1 Mg at 2.01 Å, 2 Zr at 2.27 Å, 1 U at 2.50 Å
O ×2 at 0.8287 0.0000 0.2987; neighbours 1 Zr at 2.18 Å, 3 U at 2.30–2.46 Å
O ×2 at 0.6820 0.5000 0.8042; neighbours 1 Mg at 2.09 Å, 3 U at 2.34–2.67 Å
=====

[Request]
Write out the material above again, unchanged.

[Reply]
## Relaxed crystal structures (computed, machine-learned potential, ±0.05 eV/atom)

BeCe3CrS7
Space group P6_3 (No. 173), 24 atoms in the conventional cell
Cell: a = 9.925 Å, c = 5.932 Å
Ce ×6 at 0.8542 0.2441 0.7629; neighbours 8 S at 2.75–3.59 Å
Be ×2 at 0.6667 0.3333 0.3493; neighbours 4 S at 2.08–2.12 Å
Cr ×2 at 0.0000 0.0000 0.9656; neighbours 6 S at 2.41–2.44 Å
S ×6 at 0.9165 0.1374 0.2115; neighbours 2 Cr at 2.41–2.44 Å, 4 Ce at 2.95–3.59 Å
S ×6 at 0.5862 0.1068 0.4771; neighbours 1 Be at 2.12 Å, 3 Ce at 2.75–2.92 Å
S ×2 at 0.6667 0.3333 0.9989; neighbours 1 Be at 2.08 Å, 3 Ce at 2.80 Å
Volume 253.0 Å³ per formula unit, formation energy -1.923 eV/atom

Pd2BiO4
Space group P-1 (No. 2), 14 atoms in the conventional cell
Cell: a = 5.714 Å, b = 6.007 Å, c = 6.388 Å, α = 114.38 °, β = 95.93 °, γ = 111.55 °
Bi ×2 at 0.8619 0.2420 0.6486; neighbours 7 O at 2.22–2.73 Å
Pd ×1 at 0.0000 0.0000 0.0000; neighbours 4 O at 1.97–2.03 Å
Pd ×1 at 0.5000 0.5000 0.0000; neighbours 6 O at 2.00–2.04 Å
Pd ×1 at 0.5000 0.5000 0.5000; neighbours 4 O at 1.96–2.04 Å
Pd ×1 at 0.5000 0.0000 0.0000; neighbours 4 O at 1.99–2.04 Å
O ×2 at 0.6430 0.3984 0.2277; neighbours 3 Pd at 1.96–2.00 Å, 1 Bi at 2.63 Å
O ×2 at 0.8342 0.8629 0.6459; neighbours 2 Pd at 2.03 Å, 2 Bi at 2.22–2.73 Å
O ×2 at 0.5173 0.8619 0.2421; neighbours 2 Pd at 2.04 Å, 2 Bi at 2.29–2.57 Å
O ×2 at 0.8735 0.6448 0.9934; neighbours 2 Pd at 1.97–2.00 Å, 2 Bi at 2.29–2.48 Å
Volume 88.6 Å³ per formula unit, formation energy -0.809 eV/atom

Rb2BaPt2C8N8
Space group P4/mmm (No. 123), 21 atoms in the conventional cell
Cell: a = 7.792 Å, c = 6.785 Å
Rb ×2 at 0.0000 0.5000 0.5000; neighbours 8 N at 3.29 Å
Ba ×1 at 0.0000 0.0000 0.0000; neighbours 8 N at 2.87 Å
Pt ×2 at 0.5000 0.5000 0.7548; neighbours 4 C at 1.98 Å, 1 Pt at 3.33 Å
C ×8 at 0.6799 0.6799 0.7571; neighbours 1 N at 1.17 Å, 1 Pt at 1.98 Å
N ×8 at 0.7857 0.2143 0.7589; neighbours 1 C at 1.17 Å, 1 Ba at 2.87 Å, 2 Rb at 3.29 Å
Volume 411.9 Å³ per formula unit, formation energy -0.246 eV/atom

MgZr3U7O20
Space group Cm (No. 8), 62 atoms in the conventional cell
Cell: a = 34.098 Å, b = 3.708 Å, c = 6.475 Å, β = 91.65 °
Mg ×2 at 0.6441 0.5000 0.0523; neighbours 6 O at 2.01–2.53 Å
Zr ×2 at 0.5766 0.0000 0.1724; neighbours 7 O at 2.08–2.27 Å
Zr ×2 at 0.8076 0.0000 0.6131; neighbours 8 O at 2.18–2.38 Å
Zr ×2 at 0.9909 0.5000 0.4817; neighbours 8 O at 2.15–2.45 Å
U ×2 at 0.5854 0.5000 0.6571; neighbours 7 O at 2.28–2.77 Å
U ×2 at 0.7138 0.5000 0.4329; neighbours 7 O at 2.29–2.67 Å
U ×2 at 0.8077 0.5000 0.1170; neighbours 8 O at 2.30–2.40 Å
U ×2 at 0.7171 0.0000 0.9284; neighbours 7 O at 2.25–2.34 Å
U ×2 at 0.9008 0.0000 0.2987; neighbours 8 O at 2.30–2.46 Å
U ×2 at 0.8984 0.5000 0.7933; neighbours 8 O at 2.31–2.49 Å
U ×2 at 0.9922 0.0000 0.9749; neighbours 8 O at 2.27–2.40 Å
O ×2 at 0.5588 0.5000 0.9943; neighbours 2 Zr at 2.26 Å, 2 U at 2.27–2.39 Å
O ×2 at 0.5156 0.0000 0.1685; neighbours 2 Zr at 2.08–2.22 Å, 2 U at 2.36 Å
O ×2 at 0.7401 0.5000 0.1079; neighbours 4 U at 2.30 Å
O ×2 at 0.6834 0.0000 0.2234; neighbours 3 U at 2.26–2.50 Å, 2 Mg at 2.53 Å
O ×2 at 0.5628 0.0000 0.4881; neighbours 2 Zr at 2.11–2.45 Å, 2 U at 2.28 Å
O ×2 at 0.5156 0.5000 0.6289; neighbours 2 Zr at 2.24 Å, 2 U at 2.38–2.40 Å
O ×2 at 0.6084 0.5000 0.2931; neighbours 1 Mg at 2.01 Å, 2 Zr at 2.27 Å, 1 U at 2.50 Å
O ×2 at 0.8287 0.0000 0.2987; neighbours 1 Zr at 2.18 Å, 3 U at 2.30–2.46 Å
O ×2 at 0.6820 0.5000 0.8042; neighbours 1 Mg at 2.09 Å, 3 U at 2.34–2.67 Å